Copy the lines further down exactly.

+++
# Relaxed crystal structures (calculated, from a machine-learned potential, ±0.03 eV per atom)

MgNbOF3
Space group Cm (No. 8), 12 atoms in the conventional cell
Cell: a = 10.773 Å, b = 3.886 Å, c = 4.153 Å, β = 111.32 °
Mg ×2 at 0.2518 0.0000 0.7560; neighbours 5 F at 1.95–2.12 Å, 1 O at 1.98 Å
Nb ×2 at 0.4991 0.5000 0.0094; neighbours 2 O at 2.02 Å, 4 F at 2.09–2.28 Å
O ×2 at 0.4484 0.0000 0.9131; neighbours 1 Mg at 1.98 Å, 2 Nb at 2.02 Å
F ×2 at 0.2716 0.5000 0.7867; neighbours 2 Mg at 1.95 Å, 1 Nb at 2.28 Å
F ×2 at 0.0468 0.0000 0.5450; neighbours 1 Mg at 2.06 Å, 2 Nb at 2.09–2.17 Å
F ×2 at 0.2117 0.0000 0.2179; neighbours 2 Mg at 2.11 Å, 1 Nb at 2.13 Å
Volume 81.0 Å³ per formula unit, formation energy -17.54 eV per formula unit

MgNiF5
Space group P2_1/c (No. 14), 28 atoms in the conventional cell
Cell: a = 4.859 Å, b = 9.245 Å, c = 7.377 Å, β = 110.69 °
Mg ×4 at 0.9689 0.0138 0.2681; neighbours 6 F at 1.94–2.09 Å
Ni ×4 at 0.3839 0.7574 0.1253; neighbours 6 F at 1.75–2.02 Å
F ×4 at 0.0745 0.8760 0.1009; neighbours 1 Ni at 1.82 Å, 1 Mg at 1.96 Å
F ×4 at 0.1410 0.6098 0.0096; neighbours 1 Ni at 1.81 Å, 2 Mg at 2.03–2.09 Å
F ×4 at 0.3839 0.3997 0.2556; neighbours 1 Ni at 1.75 Å, 1 Mg at 1.97 Å
F ×4 at 0.3046 0.1435 0.3445; neighbours 1 Ni at 1.79 Å, 1 Mg at 1.94 Å
F ×4 at 0.3348 0.6686 0.3622; neighbours 2 Ni at 1.99–2.02 Å, 1 Mg at 2.04 Å
Volume 77.5 Å³ per formula unit, formation energy -18.36 eV per formula unit

MgNiF5
Space group C2/c (No. 15), 28 atoms in the conventional cell
Cell: a = 8.301 Å, b = 5.830 Å, c = 7.388 Å, β = 117.29 °
Mg ×4 at 0.5000 0.0332 0.7500; neighbours 7 F at 1.93–2.47 Å
Ni ×4 at 0.5000 0.5000 0.5000; neighbours 6 F at 1.78–1.98 Å
F ×4 at 0.0000 0.1224 0.2500; neighbours 2 Ni at 1.98 Å, 1 Mg at 2.01 Å
F ×8 at 0.7392 0.4640 0.1338; neighbours 1 Ni at 1.78 Å, 1 Mg at 1.93 Å
F ×8 at 0.5248 0.2001 0.4570; neighbours 1 Ni at 1.81 Å, 2 Mg at 1.99–2.47 Å
Volume 79.4 Å³ per formula unit, formation energy -18.37 eV per formula unit

MgNi4O4F8
Space group P1 (No. 1), 17 atoms in the conventional cell
Cell: a = 3.974 Å, b = 7.087 Å, c = 8.077 Å, α = 66.16 °, β = 88.59 °, γ = 89.97 °
Mg ×1 at 0.7340 0.3433 0.0525; neighbours 5 F at 1.92–2.00 Å, 1 O at 2.34 Å
Ni ×1 at 0.2065 0.3275 0.3442; neighbours 4 F at 1.86–2.05 Å, 1 O at 1.95 Å
Ni ×1 at 0.2818 0.3245 0.7973; neighbours 5 F at 1.84–2.16 Å, 1 O at 1.99 Å
Ni ×1 at 0.7195 0.7075 0.1792; neighbours 5 F at 1.93–2.24 Å, 1 O at 2.02 Å
Ni ×1 at 0.7810 0.7026 0.6573; neighbours 1 O at 1.93 Å, 5 F at 1.94–2.21 Å
O ×1 at 0.6316 0.0134 0.0627; neighbours 1 O at 1.33 Å, 1 Ni at 2.02 Å, 1 Mg at 2.34 Å
O ×1 at 0.8735 0.9953 0.5570; neighbours 1 O at 1.33 Å, 1 Ni at 1.93 Å
O ×1 at 0.1208 0.0317 0.4345; neighbours 1 O at 1.33 Å, 1 Ni at 1.95 Å
O ×1 at 0.3966 0.0303 0.9426; neighbours 1 O at 1.33 Å, 1 Ni at 1.99 Å
F ×1 at 0.2307 0.3221 0.0647; neighbours 2 Mg at 1.98–2.00 Å, 1 Ni at 2.16 Å
F ×1 at 0.2946 0.3046 0.5766; neighbours 2 Ni at 1.84–1.86 Å
F ×1 at 0.7117 0.3633 0.2822; neighbours 1 Mg at 1.92 Å, 3 Ni at 2.03–2.24 Å
F ×1 at 0.7788 0.3722 0.8034; neighbours 1 Mg at 1.94 Å, 3 Ni at 2.01–2.15 Å
F ×1 at 0.2229 0.6338 0.2035; neighbours 3 Ni at 2.00–2.06 Å
F ×1 at 0.2749 0.6318 0.6979; neighbours 3 Ni at 1.99–2.06 Å
F ×1 at 0.7464 0.6860 0.4239; neighbours 2 Ni at 1.93–1.94 Å
F ×1 at 0.7447 0.6434 0.9473; neighbours 1 Mg at 1.95 Å, 2 Ni at 2.10–2.21 Å
Volume 208.0 Å³ per formula unit, formation energy -30.19 eV per formula unit

* * *

RbMgNiF6
+++

# Relaxed crystal structures (calculated, from a machine-learned potential, ±0.03 eV per atom)

MgNbOF3
Space group Cm (No. 8), 12 atoms in the conventional cell
Cell: a = 10.773 Å, b = 3.886 Å, c = 4.153 Å, β = 111.32 °
Mg ×2 at 0.2518 0.0000 0.7560; neighbours 5 F at 1.95–2.12 Å, 1 O at 1.98 Å
Nb ×2 at 0.4991 0.5000 0.0094; neighbours 2 O at 2.02 Å, 4 F at 2.09–2.28 Å
O ×2 at 0.4484 0.0000 0.9131; neighbours 1 Mg at 1.98 Å, 2 Nb at 2.02 Å
F ×2 at 0.2716 0.5000 0.7867; neighbours 2 Mg at 1.95 Å, 1 Nb at 2.28 Å
F ×2 at 0.0468 0.0000 0.5450; neighbours 1 Mg at 2.06 Å, 2 Nb at 2.09–2.17 Å
F ×2 at 0.2117 0.0000 0.2179; neighbours 2 Mg at 2.11 Å, 1 Nb at 2.13 Å
Volume 81.0 Å³ per formula unit, formation energy -17.54 eV per formula unit

MgNiF5
Space group P2_1/c (No. 14), 28 atoms in the conventional cell
Cell: a = 4.859 Å, b = 9.245 Å, c = 7.377 Å, β = 110.69 °
Mg ×4 at 0.9689 0.0138 0.2681; neighbours 6 F at 1.94–2.09 Å
Ni ×4 at 0.3839 0.7574 0.1253; neighbours 6 F at 1.75–2.02 Å
F ×4 at 0.0745 0.8760 0.1009; neighbours 1 Ni at 1.82 Å, 1 Mg at 1.96 Å
F ×4 at 0.1410 0.6098 0.0096; neighbours 1 Ni at 1.81 Å, 2 Mg at 2.03–2.09 Å
F ×4 at 0.3839 0.3997 0.2556; neighbours 1 Ni at 1.75 Å, 1 Mg at 1.97 Å
F ×4 at 0.3046 0.1435 0.3445; neighbours 1 Ni at 1.79 Å, 1 Mg at 1.94 Å
F ×4 at 0.3348 0.6686 0.3622; neighbours 2 Ni at 1.99–2.02 Å, 1 Mg at 2.04 Å
Volume 77.5 Å³ per formula unit, formation energy -18.36 eV per formula unit

MgNiF5
Space group C2/c (No. 15), 28 atoms in the conventional cell
Cell: a = 8.301 Å, b = 5.830 Å, c = 7.388 Å, β = 117.29 °
Mg ×4 at 0.5000 0.0332 0.7500; neighbours 7 F at 1.93–2.47 Å
Ni ×4 at 0.5000 0.5000 0.5000; neighbours 6 F at 1.78–1.98 Å
F ×4 at 0.0000 0.1224 0.2500; neighbours 2 Ni at 1.98 Å, 1 Mg at 2.01 Å
F ×8 at 0.7392 0.4640 0.1338; neighbours 1 Ni at 1.78 Å, 1 Mg at 1.93 Å
F ×8 at 0.5248 0.2001 0.4570; neighbours 1 Ni at 1.81 Å, 2 Mg at 1.99–2.47 Å
Volume 79.4 Å³ per formula unit, formation energy -18.37 eV per formula unit

MgNi4O4F8
Space group P1 (No. 1), 17 atoms in the conventional cell
Cell: a = 3.974 Å, b = 7.087 Å, c = 8.077 Å, α = 66.16 °, β = 88.59 °, γ = 89.97 °
Mg ×1 at 0.7340 0.3433 0.0525; neighbours 5 F at 1.92–2.00 Å, 1 O at 2.34 Å
Ni ×1 at 0.2065 0.3275 0.3442; neighbours 4 F at 1.86–2.05 Å, 1 O at 1.95 Å
Ni ×1 at 0.2818 0.3245 0.7973; neighbours 5 F at 1.84–2.16 Å, 1 O at 1.99 Å
Ni ×1 at 0.7195 0.7075 0.1792; neighbours 5 F at 1.93–2.24 Å, 1 O at 2.02 Å
Ni ×1 at 0.7810 0.7026 0.6573; neighbours 1 O at 1.93 Å, 5 F at 1.94–2.21 Å
O ×1 at 0.6316 0.0134 0.0627; neighbours 1 O at 1.33 Å, 1 Ni at 2.02 Å, 1 Mg at 2.34 Å
O ×1 at 0.8735 0.9953 0.5570; neighbours 1 O at 1.33 Å, 1 Ni at 1.93 Å
O ×1 at 0.1208 0.0317 0.4345; neighbours 1 O at 1.33 Å, 1 Ni at 1.95 Å
O ×1 at 0.3966 0.0303 0.9426; neighbours 1 O at 1.33 Å, 1 Ni at 1.99 Å
F ×1 at 0.2307 0.3221 0.0647; neighbours 2 Mg at 1.98–2.00 Å, 1 Ni at 2.16 Å
F ×1 at 0.2946 0.3046 0.5766; neighbours 2 Ni at 1.84–1.86 Å
F ×1 at 0.7117 0.3633 0.2822; neighbours 1 Mg at 1.92 Å, 3 Ni at 2.03–2.24 Å
F ×1 at 0.7788 0.3722 0.8034; neighbours 1 Mg at 1.94 Å, 3 Ni at 2.01–2.15 Å
F ×1 at 0.2229 0.6338 0.2035; neighbours 3 Ni at 2.00–2.06 Å
F ×1 at 0.2749 0.6318 0.6979; neighbours 3 Ni at 1.99–2.06 Å
F ×1 at 0.7464 0.6860 0.4239; neighbours 2 Ni at 1.93–1.94 Å
F ×1 at 0.7447 0.6434 0.9473; neighbours 1 Mg at 1.95 Å, 2 Ni at 2.10–2.21 Å
Volume 208.0 Å³ per formula unit, formation energy -30.19 eV per formula unit

* * *

RbMgNiF6